Input:
/*
# Crystal structures (calculated, ±0.03 eV per atom)

### Sr2Cu3O5
Space group Cmmm (No. 65), 20 atoms in the conventional cell
Cell: a = 3.910 Å, b = 19.342 Å, c = 3.440 Å
Sr ×4; neighbours 8 O at 2.60 Å
Cu ×2; neighbours 4 O at 1.94 Å
Cu ×4; neighbours 4 O at 1.90–1.96 Å
O ×4; neighbours 2 Cu at 1.91–1.94 Å, 4 Sr at 2.60 Å
O ×2; neighbours 2 Cu at 1.95 Å, 4 Sr at 2.61 Å
O ×4; neighbours 3 Cu at 1.90–1.96 Å, 2 Sr at 2.61 Å
Volume 130.1 Å³ per formula unit, formation energy -17.43 eV per formula unit

---

### MgCr4V2O12
Space group P2 (No. 3), 19 atoms in the conventional cell
Cell: a = 4.641 Å, b = 8.544 Å, c = 4.645 Å, β = 90.79 °
Mg ×1; neighbours 6 O at 1.87–2.08 Å
V ×1; neighbours 6 O at 1.80–1.99 Å
V ×1; neighbours 6 O at 1.76–1.97 Å
Cr ×1; neighbours 6 O at 1.93–2.02 Å
Cr ×1; neighbours 6 O at 1.97 Å
Cr ×1; neighbours 6 O at 1.92–2.03 Å
Cr ×1; neighbours 6 O at 1.91–2.03 Å
O ×2; neighbours 2 Cr at 1.93–2.03 Å, 1 V at 1.99 Å, 1 Mg at 2.02 Å
O ×2; neighbours 2 Cr at 1.96 Å, 1 V at 1.96 Å, 1 Mg at 2.08 Å
O ×2; neighbours 1 V at 1.80 Å, 2 Cr at 1.98–2.03 Å
O ×2; neighbours 2 Cr at 1.91–1.92 Å, 1 V at 1.92 Å
O ×2; neighbours 1 Mg at 1.87 Å, 1 V at 1.97 Å, 2 Cr at 1.99–2.02 Å
O ×2; neighbours 1 V at 1.76 Å, 2 Cr at 1.98–2.01 Å
Volume 184.1 Å³ per formula unit, formation energy -43.12 eV per formula unit

---

### CaCO3
Space group C2/c (No. 15), 60 atoms in the conventional cell
Cell: a = 12.292 Å, b = 7.164 Å, c = 9.365 Å, β = 115.43 °
Ca ×4; neighbours 8 O at 2.31–3.03 Å
Ca ×8; neighbours 8 O at 2.31–3.09 Å
C ×8; neighbours 3 O at 1.28 Å
C ×4; neighbours 3 O at 1.28 Å
O ×8; neighbours 1 C at 1.28 Å, 3 Ca at 2.33–3.03 Å
O ×8; neighbours 1 C at 1.29 Å, 3 Ca at 2.38–2.95 Å
O ×8; neighbours 1 C at 1.29 Å, 3 Ca at 2.39–3.09 Å
O ×8; neighbours 1 C at 1.28 Å, 2 Ca at 2.31 Å
O ×4; neighbours 1 C at 1.28 Å, 2 Ca at 2.34 Å
Volume 62.1 Å³ per formula unit, formation energy -12.61 eV per formula unit
*/

To do:
Count the lines further up that hold "formula".

Result:
3